Write out the line further down that has "atoms: YErRu2,".

____________
Relaxed crystal structures (calculated, from a machine-learned potential, ±1.2 kcal/mol per atom)

HfCu2In
Space group P4/mmm (No. 123), 4 atoms in the conventional cell
Cell: a = 3.095 Å, c = 6.826 Å
Hf ×1 at 0.0000 0.0000 0.0000
In ×1 at 0.0000 0.0000 0.5000
Cu ×2 at 0.5000 0.5000 0.7447
Volume 65.4 Å³ per formula unit, formation energy -9 kcal/mol

Hf2IrCu
Space group Fm-3m (No. 225), 16 atoms in the conventional cell
Cell: a = 6.479 Å
Hf ×8 at 0.7500 0.7500 0.2500
Cu ×4 at 0.5000 0.0000 0.0000
Ir ×4 at 0.0000 0.5000 0.5000
Volume 68.0 Å³ per formula unit, formation energy -53 kcal/mol
Same arrangement of atoms: YErRu2, MgTm2Tc, SrLaZr2, LiMnAu2
____________

Same arrangement of atoms: YErRu2, MgTm2Tc, SrLaZr2, LiMnAu2